Wednesday, 11 December 2013

The origins of the Permaculture Ambassador Programme: An Interview with the Network of Wellbeing

The Permaculture Association is excited to announce the launch of the Permaculture Ambassador programme, and with it the first post on the Association's brand new blog!

Florence together with some Wellbeing Ambassadors.
 From left to right: Jesus, Paul, Florence, Denise
A Permaculture Ambassador is a person who is passionate about permaculture and wants to tell the world about it. Being a Permaculture Ambassador involves actively promoting permaculture's story, and sharing information on the most inspiring projects and practices on our blog! It's a great way of practicing all sorts of useful skills and gaining confidence in using them.

The Permaculture Ambassador scheme was inspired by the Network of Wellbeing (NOW), an organisation which shares understanding and supports practice of wellbeing. NOW is running a similar Wellbeing Ambassadors project, which provided the original idea for our Permaculture Ambassadors project.

To celebrate this fruitful connection, our first blog post is an interview with Florence Scialom, the Network of Wellbeing's International Community Coordinator, who originally started the Wellbeing Ambassadors project at NOW.

During this interview we explore connections between wellbeing and permaculture, and how Permaculture Ambassadors and Wellbeing Ambassadors could potentially connect in the future. We hope you enjoy reading this post :)

If you have any comments or if you are interested in getting involved in the Permaculture Ambassadors project please contact Anna. If you would like to find out more about NOW’s work and the Wellbeing Ambassadors project please visit the NOW website and contact Florence via

Interview with Florence Scialom, International Coordinator at the Network of Wellbeing (NOW)

Question 1: Thank you for being here, Florence! Can you please tell us a little bit about NOW's work and your role?

Answer: Thank you for having me! It is great to have the chance to share our work and build a connection with the wonderful work of the Permaculture Association, too.

The Network of Wellbeing, or NOW, is a project which has a broad vision for a world in which everyone’s wellbeing needs are met within the planet’s resource limits. For NOW, wellbeing is a holistic concept which means not only healthier people and happier communities, but also a more sustainable planet.

As a starting point in our work, wellbeing is defined through the Five Ways to Wellbeing (Connect, Be Active, Keep Learning, Take Notice, and Give), and much of our work – including the Wellbeing Ambassadors project - is shaped through seeking to put the five ways to wellbeing into practice. However, we also see wellbeing as a participatory process and we are always open to exploring different definitions.
My role in particular is to focus on building an international community of those engaged in wellbeing-related work. I do this through online communications, building relationships with other wellbeing-related projects and also through managing a network of passionate global volunteers; also known as Wellbeing Ambassadors!

Question 2: What initially inspired you to set up your Wellbeing Ambassador project?

[a table of results, not part of this article]
Electron affinities of radicals, computed (isolated molecules, 298.15 K, from a machine-learned potential, ±0.5 kcal/mol)

radical	anion	electron affinity (kcal/mol)
COC(=O)[C](N)C(=O)OCCO	COC(=O)[C-](N)C(=O)OCCO	46.9
COC(=O)C([NH])C(=O)OCCO	COC(=O)C([NH-])C(=O)OCCO	38.9
COC(=O)C(N)C(=O)OCC[O]	COC(=O)C(N)C(=O)OCC[O-]	61.2
COC(=O)[C](N)C(=O)OCCc1ccccc1	COC(=O)[C-](N)C(=O)OCCc1ccccc1	41.5
COC(=O)C([NH])C(=O)OCCc1ccccc1	COC(=O)C([NH-])C(=O)OCCc1ccccc1	36.1
COC(=O)[C](N)C(=O)OCCl	COC(=O)[C-](N)C(=O)OCCl	47.1
COC(=O)C([NH])C(=O)OCCl	COC(=O)C([NH-])C(=O)OCCl	40.4
COC(=O)[C](N)C(=O)OCF	COC(=O)[C-](N)C(=O)OCF	46.4
COC(=O)C([NH])C(=O)OCF	COC(=O)C([NH-])C(=O)OCF	40.8

-----

## Computed bonds broken and formed (gas phase, 298.15 K, bond dissociation enthalpies in kJ/mol, ±2 kJ/mol)

C=Cc1csc(CC)n1 + CCl -> C=Cc1csc(CCC)n1 + Cl; broken C-H in C=Cc1csc(CC)n1 425.6, C-Cl in CCl 349.7; formed C-C in C=Cc1csc(CCC)n1 376.7, H-Cl in Cl 431.1; ΔH 775.3 - 807.8 = -32.5 kJ/mol

-----

**Deprotonation enthalpies (calculated, isolated molecules, 298.15 K, ±2 kJ/mol)**

CCOC(=O)C(N)C=O

| ion formed | atom | deprotonation enthalpy (kJ/mol) |
| --- | --- | --- |
| CCOC(=O)[C-](N)C=O | C | 1418.3 |
| CCOC(=O)C([NH-])C=O | N | 1570.7 |

C=CCC=NC[N+](=O)[O-]

| ion formed | atom | deprotonation enthalpy (kJ/mol) |
| --- | --- | --- |
| C=CCC=N[CH-][N+](=O)[O-] | C | 1429.3 |

Answer: Through my work building up NOW’s international network I have found myself regularly speaking with people who are very passionate about wellbeing, and really enthusiastic about sharing this passion with others. Therefore this presented an opportunity: NOW could support these people in sharing wellbeing in their own communities and beyond, which could help amplify their wellbeing messages and help connect them with wider networks. So, this was the initial motivation for the Wellbeing Ambassadors project.

Being a Wellbeing Ambassador involves finding ways to promote wellbeing with the active support of the wider NOW network. Wellbeing Ambassadors can take on many different actions, large or small, which help to promote wellbeing. Many choose to write for the NOW blog about their experiences in wellbeing and what inspires them, in a similar way to how you are now inviting Permaculture Ambassadors to contribute. Other tasks Wellbeing Ambassadors can take on include hosting small events to share ideas about wellbeing with others, distributing accessible resources on wellbeing provided by NOW, or sharing experiences through NOW’s social media networks.
The idea is that all actions - large and small - carried out by different Wellbeing Ambassadors, will start to create a ripple effect, multiplying people’s wellbeing across the world. For, as Margaret Mead once famously said, “never doubt that a small group of thoughtful, committed citizens can change the world; indeed, it's the only thing that ever has”.

Question 3: What do you think are the connections between wellbeing and permaculture?

Answer: Permaculture is a design framework based on understandings of nature combined with a valuable ethical framework. As the Permaculture Association points out, permaculture “is about living lightly on the planet, and making sure that we can sustain human activities for many generations to come, in harmony with nature.”

Wellbeing can actually be about looking at the same kinds of issues, just using a different lens. There is much evidence to show that connecting with nature is good for people’s health and wellbeing and that consuming more is not necessarily the best route to happiness. These are some of the main reasons why NOW’s vision is a world in which people’s wellbeing needs can be met within the planets limits.

At NOW we have heard plenty of examples about how what’s good for the environment can be good for us and how connecting to nature can be great for health. We therefore see it as important to connect with and support those seeking to help the movement towards a society that is good for the wellbeing of both people and planet.
Question 4: How do you think Wellbeing ambassadors and Permaculture Ambassadors might be working together in the future?

Answer: I have been discussing this with Anna at the Permaculture Association, and we have had plenty of exciting ideas! We could potentially co-host online discussions between Wellbeing Ambassadors and Permaculture Ambassadors, to explore shared areas of interest and the potential for collaborative action. We are also considering hosting a physical event bringing together a few key speakers from the fields of both wellbeing and permaculture to explore the areas of cross-over. We’ll be continuing discussions and planning on this in the New Year so watch out on the blogs of the Permaculture Association and the Network of Wellbeing for further news on these ideas as they develop!

Thank you for your time Florence, it was great talking to you! 
For more information on the Network of Wellbeing (NOW) you can visit:

1 comment:

  1. Great blog!!!!!!!!!
    Thanks for sharing this nice and informative blog with us.It is really very nice comment..
    Ambassador projects in Moradabad
